Frostval is coming next month... and that also means a new story, as well. While you're right now fighting the threat of Necrotic God that might arise from the encounter of Sepulchure and Valoth, the people of Frostvale are preparing some... living tales for you to tell. This year everything should be going right & well, right? Surely no one would come and ruin the Frostval this year, right? We only can hope for the best. It all begins December 2nd, 2016!
This Frostval, I no more plan to return the Winteromancer and Santa Claus - classes (unless a popular demand for them comes, then most likely but as farm-able this time!), but that is just because I want to create all new Christmas classes for you guys - isn't that good thing, rather than to just use the old ones over and over again?
Anyway. We've come a long way for this - the year is done and over soon, and the new page is able to be opened. A lot of stuff will be happening in 2017, but we still have two months of this year to enjoy though, as well!
Just what might I have in store for you guys for this coming Christmas Event?
New VIP and Coins Package
8 years ago | Freyja
Now that the VIP contracts became tradable again, I've decided to tweak the packages a bit. Coins were removed from the VIP perks in exchange for tradable contracts.
And you can now purchase up to 200,000 Royal Coins from the upgrade page: Normal rate is $0.62 for every 1,000 coins. You get more discount as you buy more coins!
Let me know if there are other feedbacks to help us improve in the comments below. Price may change at any time depending on donators suggestions.
Thanks for your support!
The Conqueror - Fixes & Changes
8 years ago | Valoth
Good afternoon.
I'm writing this post right now, because I feel like I have to do so, because of something I've noticed that went horribly wrong with The Conqueror - class, which I only by now had noticed. Let me explain you what happened, and what I had to do and how I made it up to you guys, before you guys start the discussion and feedback.
I noticed The Conqueror's skills made the heals to kill and hurt the players which never was intended. I tried my best to find a solution to this but there was nothing to be found so, I had to do a couple of changes to the class itself.
+ The Damage of the Class got boosted up dramatically to match up with the intentions of the Conqueror's damage. - The effects of the Conqueror got decreased. The ultimately unfair set of effects made it to affect every player who were fighting monsters/bosses, which included The Conqueror with them to help them.
I do hope you guys understand this was the only choice. Please share your thoughts on the comments section so if there is something you're displeased with this still, I can take a look at it to make it up to you, if there still is something.
Darkest Anniversary Shop + Drops
8 years ago | Valoth
Good morning, everyone.
I have just opened up the Darkest Anniversary Shop to the game menu, containing some returning items that were promised to return at one point. Check it out!
You have your chances to get your hands on the Arcane Dark Lord gear, once again. also the Arcane Paragon Pet too, which you'll need during this November when it's new quests will be unlocking. Also, I have been granted the permission to return the DoomKnight Naval Commander, and it's cape as well to give you guys a full chance to look like what I looked like back in 2014.
Not only that but, if you have Rank 10 Legacy, and 10,000 Royal Coins, you are also able to buy the new, special class - the DoomKnight Warrior. It's got the same skills as the remade version of Dark Lord, but it has way more damage for this version instead of the original variant.
Hopefully you'll enjoy around! This shop is not going rare. Oh, and the Medieval Gems are found now in this shop as well, as the shop took it's slot. Don't worry, this shop won't leave so the Gems also stays around.
Happy playing!
/join confrontation and battle Vordred, for 1% chance to get two of the DoomFire swords. /join Grovemoor and battle Valoth, for 1% chance to get two of the DoomFire armors. /join ultradoom and battle Ultra Queen of Monsters, for 1% chance to get 5 of the DoomFire helms. /join megadoom after you're done with the rest, and fight for 1% chance to get rest of the 10 items in the DoomFire set.
Sepulchure vs. Valoth WAR!
8 years ago | Valoth
Good morning, everyone.
It's time to start up the Darkest Anniversary - event with the Necrotic God Saga. This one is going to be a twisted one though, because you'll find out a lot of things you never before would have imagined, once we get far enough with it.
This week's release in this Necrotic God Storyline is the Sepulchure vs. Valoth - War, the prologue of the soon-to-start story. You'll fight against Sepulchure's forces AND Valoth's forces, both at the same time - intending to destroy them all.
WAR GOALS - You need to defeat 1,000,000 waves with the players for both of the sides to win. - Unlock specials & more rewards between each 200,000 waves or so! - New classes will be coming as the war progresses. Same for the items! - First of the War Bosses unlocks at 75%. Second one at 100%. ( 75% = 750,000 Waves. )
NOTES - ArchFiend DoomKnight - Class goes rare next Friday and never returns. Reputation stays. - Pumpkin Commander and Pumpkin Knight goes rare next Friday, but returns next year. - The Conqueror goes rare January 1st, 2017. The class never returns, but the Reputation stays. - More items and classes for the new war will be released, as well as drops as well, but you have to fight valiantly for them to unlock them! - This war's war wave turn in's each contains a new faction. ( 4 buttons = 4 new factions. ) - This war's waves and mega waves can be used to grind for some experience. ( You wished, I listened! )
That is all for today, but more is to come... now that things really begins!
Nulgath Fans: Dimensional Champion Class
8 years ago | Valoth
Hello, everyone.
I've forgotten almost completely to post something about this, but I'll fix it now - yesterday evening, I've released a new class to Nulgath's Merge Shop, at Neutral's NPC in Faroff - the Dimensional Champion - class! If you're wondering how to get this Class, you will need the following:
Level 150
Rank 10 Ravenloss
13 x Diamond of Nulgath
50 x Dark Crystal Shard
20 x Gem of Nulgath
50 x Tainted Gem
1 x Voucher of Nulgath (non-vip)
3 x Totem of Nulgath
The class is made to be very useful one. The Class' auto attack will permanently disable the target's chance to dodge until the end of the combat (until he/she/it dies) but not only that, you have also an alternative choice of making up to 5 targets to receive the same effect. Though, only the main target will be able to permanently lose the dodge chance at time. Also, this Class is meant to be a multi-hit target, with a stun that opens the targets for 5 times more damage, and also it comes up with another skill that will nerf the stats of your target at the cost of increasing it's haste. The class does even have a multi-target healing skill, but it will not be giving you any buffs.
For short, this Class is very useful for debuffing, and excellent for PvP fights. It should have a good suitability in the 1 vs. 1 fights, due to it's high range, but I'd not be most likely saying the same in the Champion Arena fights. Though, you might have a chance to survive well in the Bludrut Brawl fights as well if you aid your team while using this Class.
Hopefully you enjoy the Class, note that it will not be going rare. Also, if you do wonder where to farm for more Ravenloss Reputation, there are quests you can do more than once, at /join Snowloss. But please keep it in mind though, that you have to be up-to-date with my stories before you get to that far with the farming. (So in order to actually max out Ravenloss, you need to have some stories completed first.)
This Week: Sepulchure vs. Valoth WAR!
8 years ago | Valoth
Howdy, guys!
It's Monday, but it still will be as good time as at anytime, to let you know about the big events that is going to happen this week, here in Augoeides. Read out the whole post, to find out as much as possible about the plans that I have set in store for the Heroes and the Villains alike...
Alright, so, this Friday, there will be another war going to happen once again. And I don't even need to mention this, but I still will do - the next Dark Lord of the series will arrive during the war as well - the legendary, dreaded and powerful Baneful Dark Lord itself! This will be the next Dark Lord in the series after Exalted Dark Lord (Blood Feud War) happened. But because this will be a two-way war, and Sepulchure will be the opposition team... there will be also Baneful Doom Knight - class coming, as well.
Now that we have that taken care of, let me mention something about the story-line so far that leads to this war.
Valoth and Sepulchure have been enemies since the dawn of time, ever since the first Loredon attacks happened. Sepulchure did something horrible to Valoth and the people that he loved so much about, that made him to turn in to the Darkness, and ever since those days, those two men have been eternal enemies for life. Not only that, but Sepulchure's increased amount of arrivals have made Valoth aware of this as well, and now it all leads to a dark and fiery war where your only goal is to make sure that both of the sides will be taken down - unless you want to see a horrible fate filled with fire and darkness.
Sepulchure has brought upon the Infernal Bugs of Wargoth, including the Doomed Insect-Beetles, Infernal Imps, and Infernal Goblins. To counter this, Lord Valoth's side will be bringing up the possessed RiftWalkers, Cryptics, and Ascendants against Sepulchure's forces... AND against you. Yes, both of the sides will be fighting each other, but they will totally make sure that you will also be having a hard time in the middle of their big, bad mess.
Also, someone who is claiming to be the owner of these Infernal forces, have been whispering to you Heroes, from the shadows. This war will be a pleasant one for this mysterious, unknown person who's identity is unknown at least for now. What if the whole conflict between Sepulchure and Valoth is caused by this specific fellow? What will you do when the war begins?
Stay tuned for more spoilers, etc. information regarding this week's release later this week!
Mogloween 2016 Finale - Castle Valtrith
8 years ago | Valoth
Good morning, everyone!
It's time to begin the day with this week's release, isn't it? Oh, it is? Good! Then you want to keep reading.
The final release for Mogloween Storyline has been released, /join Castle Valtrith to access it. (To access the quests in the map though, first complete /join HallowedWoods , after that, /join MusicalHub and then /join MogloTitan before this one.)
This is the biggest release ever of mine. It comes up also with 5 classes:
- Pumpkin Knight ( Rep, Shop at /join Castle Valtrith ) - Pumpkin Commander ( Rep, Shop at /join Castle Valtrith ) - Infernal Lord ( Boss Drop from /join Mogloween ) - Shadow Paladin ( Rep, Shop at /join Castle Valtrith ) - Caitiff ( Rep, Shop at /join Castle Valtrith )
The items for this week's release are from Valtrith's Shop at the new map, some of the items also drops from /join Mogloween. Note though, that the special boss at /join Mogloween must be soloed, and is for Level 125 only. Fight in the map itself to find out though, that why.
IMPORTANT REMINDER! Note that the Valtrith - boss at /join Castle Valtrith is NOT meant to be defeated. This is not a bug, or anything, the boss is meant to take no damage at all, and to kill you instantly on hit. You can defeat the other bosses except him in the map, though. This one is not a bug, or anything, it's intended addition for the end of this story.
Happy weekend, and have fun with the event!
Dragons Den
8 years ago | Alpha
Introducing Dragons Den, a new leveling map.
Help Guardian David slay the raiders that have invaded a cave home to dragons. This map is for players who are level 100 and higher, it offers a new set of quests along with a new set of armor.
/join dragonsden
500% Rates Boosts
8 years ago | Freyja
Hit like & share button on this post to spread the word about Augoeides! If the post gets 500 shares, we'll increase the rates by 500% for 3 days.
* These boosts stack together with other usable boosts items (gems, contracts, or cards).
Three (3) lucky players will also get the chance to redeem 7-days VIP premium contract. To participate:

[Request]
Write out the material below again, unchanged.

[Material]
/*
Bond strengths, computed (isolated molecules, 298.15 K, some bonds left out, from a machine-learned potential, ±0.5 kcal/mol)

COC(=O)CC(C(=O)O)C(C)(C)C

| bond | radicals formed | bond dissociation enthalpy (kcal/mol) |
| --- | --- | --- |
| C-O | methyl radical, [CH3] + CC(C)(C)C(CC([O])=O)C(=O)O | 88.6 |
| C-O | methoxy radical, C[O] + CC(C)(C)C(C[C]=O)C(=O)O | 101.0 |
| C-C | CO[C]=O + [CH2]C(C(=O)O)C(C)(C)C | 94.1 |
| C-C | [CH2]C(=O)OC + CC(C)(C)[CH]C(=O)O | 79.2 |
| C-C | COC(=O)C[CH]C(C)(C)C + O=[C]O | 91.3 |
| C-O | COC(=O)CC([C]=O)C(C)(C)C + hydroxyl radical, [OH] | 108.9 |
| C-C | COC(=O)C[CH]C(=O)O + tert-butyl radical, C[C](C)C | 79.4 |
| C-C | COC(=O)CC([C](C)C)C(=O)O + methyl radical, [CH3] | 85.4 |
| C-H | [CH2]OC(=O)CC(C(=O)O)C(C)(C)C + hydrogen atom, [H] | 99.6 |
| C-H | COC(=O)[CH]C(C(=O)O)C(C)(C)C + hydrogen atom, [H] | 95.3 |
| C-H | COC(=O)C[C](C(=O)O)C(C)(C)C + hydrogen atom, [H] | 93.9 |
| O-H | COC(=O)CC(C([O])=O)C(C)(C)C + hydrogen atom, [H] | 109.6 |
| C-H | [CH2]C(C)(C)C(CC(=O)OC)C(=O)O + hydrogen atom, [H] | 101.7 |

CN(C)c1c[nH]c2cc(S)ccc12

| bond | radicals formed | bond dissociation enthalpy (kcal/mol) |
| --- | --- | --- |
| C-N | methyl radical, [CH3] + C[N]c1c[nH]c2cc(S)ccc12 | 64.7 |
| C-N | C[N]C + Sc1ccc2[c]c[nH]c2c1 | 99.7 |
| C-S | CN(C)c1c[nH]c2c[c]ccc12 + sulfanyl radical, [SH] | 87.9 |
| C-H | [CH2]N(C)c1c[nH]c2cc(S)ccc12 + hydrogen atom, [H] | 92.0 |
| C-H | CN(C)c1[c][nH]c2cc(S)ccc12 + hydrogen atom, [H] | 109.6 |
| N-H | CN(C)C1=C[N]c2cc(S)ccc21 + hydrogen atom, [H] | 80.0 |
| C-H | CN(C)c1c[nH]c2[c]c(S)ccc12 + hydrogen atom, [H] | 113.8 |
| S-H | CN(C)c1c[nH]c2cc([S])ccc12 + hydrogen atom, [H] | 77.5 |
| C-H | CN(C)c1c[nH]c2cc(S)[c]cc12 + hydrogen atom, [H] | 113.2 |
| C-H | CN(C)c1c[nH]c2cc(S)c[c]c12 + hydrogen atom, [H] | 112.3 |

C=CC=C(Cl)C(=O)C(C)C

| bond | radicals formed | bond dissociation enthalpy (kcal/mol) |
| --- | --- | --- |
| C-C | vinyl radical, [CH]=C + [CH]=C(Cl)C(=O)C(C)C | 117.9 |
| C-Cl | C=CC=[C]C(=O)C(C)C + chlorine atom, [Cl] | 94.3 |
| C-C | C=CC=[C]Cl + CC(C)[C]=O | 94.2 |
| C-C | C=CC=C(Cl)[C]=O + isopropyl radical, C[CH]C | 81.7 |
| C-C | C=CC=C(Cl)C(=O)[CH]C + methyl radical, [CH3] | 79.2 |
| C-H | [CH]=CC=C(Cl)C(=O)C(C)C + hydrogen atom, [H] | 112.7 |
| C-H | C=[C]C=C(Cl)C(=O)C(C)C + hydrogen atom, [H] | 96.0 |
| C-H | C=C[C]=C(Cl)C(=O)C(C)C + hydrogen atom, [H] | 103.5 |
| C-H | C=CC=C(Cl)C(=O)[C](C)C + hydrogen atom, [H] | 89.9 |
| C-H | [CH2]C(C)C(=O)C(Cl)=CC=C + hydrogen atom, [H] | 101.2 |

COC(Br)CO

| bond | radicals formed | bond dissociation enthalpy (kcal/mol) |
| --- | --- | --- |
| C-O | methyl radical, [CH3] + [O]C(Br)CO | 84.5 |
| C-O | methoxy radical, C[O] + OC[CH]Br | 90.1 |
| C-Br | CO[CH]CO + bromine atom, [Br] | 70.7 |
| C-C | CO[CH]Br + [CH2]O | 87.3 |
| C-O | [CH2]C(Br)OC + hydroxyl radical, [OH] | 93.0 |
| C-H | [CH2]OC(Br)CO + hydrogen atom, [H] | 98.8 |
| C-H | CO[C](Br)CO + hydrogen atom, [H] | 97.6 |
| O-H | COC(Br)C[O] + hydrogen atom, [H] | 107.0 |

-----

Bond strengths, calculated (gas phase, 298.15 K, ±2 kJ/mol)

O=CC1CCN(C(F)(F)F)C(=O)C1:

bond: radicals formed, bond dissociation enthalpy (kJ/mol)
- C-C: [CH]=O + O=C1C[CH]CCN1C(F)(F)F, 341.1
- C-H: O=C[C]1CCN(C(F)(F)F)C(=O)C1 + [H], 366.3
- C-H: O=[C]C1CCN(C(F)(F)F)C(=O)C1 + [H], 375.8
- C-H: O=CC1[CH]C(=O)N(C(F)(F)F)CC1 + [H], 390.3
- C-H: O=CC1C[CH]N(C(F)(F)F)C(=O)C1 + [H], 395.9
- C-N: O=CC1CC[N]C(=O)C1 + F[C](F)F, 413.0
- C-H: O=CC1[CH]CN(C(F)(F)F)C(=O)C1 + [H], 418.2
*/

[Reply]
Bond strengths, computed (isolated molecules, 298.15 K, some bonds left out, from a machine-learned potential, ±0.5 kcal/mol)

COC(=O)CC(C(=O)O)C(C)(C)C

| bond | radicals formed | bond dissociation enthalpy (kcal/mol) |
| --- | --- | --- |
| C-O | methyl radical, [CH3] + CC(C)(C)C(CC([O])=O)C(=O)O | 88.6 |
| C-O | methoxy radical, C[O] + CC(C)(C)C(C[C]=O)C(=O)O | 101.0 |
| C-C | CO[C]=O + [CH2]C(C(=O)O)C(C)(C)C | 94.1 |
| C-C | [CH2]C(=O)OC + CC(C)(C)[CH]C(=O)O | 79.2 |
| C-C | COC(=O)C[CH]C(C)(C)C + O=[C]O | 91.3 |
| C-O | COC(=O)CC([C]=O)C(C)(C)C + hydroxyl radical, [OH] | 108.9 |
| C-C | COC(=O)C[CH]C(=O)O + tert-butyl radical, C[C](C)C | 79.4 |
| C-C | COC(=O)CC([C](C)C)C(=O)O + methyl radical, [CH3] | 85.4 |
| C-H | [CH2]OC(=O)CC(C(=O)O)C(C)(C)C + hydrogen atom, [H] | 99.6 |
| C-H | COC(=O)[CH]C(C(=O)O)C(C)(C)C + hydrogen atom, [H] | 95.3 |
| C-H | COC(=O)C[C](C(=O)O)C(C)(C)C + hydrogen atom, [H] | 93.9 |
| O-H | COC(=O)CC(C([O])=O)C(C)(C)C + hydrogen atom, [H] | 109.6 |
| C-H | [CH2]C(C)(C)C(CC(=O)OC)C(=O)O + hydrogen atom, [H] | 101.7 |

CN(C)c1c[nH]c2cc(S)ccc12

| bond | radicals formed | bond dissociation enthalpy (kcal/mol) |
| --- | --- | --- |
| C-N | methyl radical, [CH3] + C[N]c1c[nH]c2cc(S)ccc12 | 64.7 |
| C-N | C[N]C + Sc1ccc2[c]c[nH]c2c1 | 99.7 |
| C-S | CN(C)c1c[nH]c2c[c]ccc12 + sulfanyl radical, [SH] | 87.9 |
| C-H | [CH2]N(C)c1c[nH]c2cc(S)ccc12 + hydrogen atom, [H] | 92.0 |
| C-H | CN(C)c1[c][nH]c2cc(S)ccc12 + hydrogen atom, [H] | 109.6 |
| N-H | CN(C)C1=C[N]c2cc(S)ccc21 + hydrogen atom, [H] | 80.0 |
| C-H | CN(C)c1c[nH]c2[c]c(S)ccc12 + hydrogen atom, [H] | 113.8 |
| S-H | CN(C)c1c[nH]c2cc([S])ccc12 + hydrogen atom, [H] | 77.5 |
| C-H | CN(C)c1c[nH]c2cc(S)[c]cc12 + hydrogen atom, [H] | 113.2 |
| C-H | CN(C)c1c[nH]c2cc(S)c[c]c12 + hydrogen atom, [H] | 112.3 |

C=CC=C(Cl)C(=O)C(C)C

| bond | radicals formed | bond dissociation enthalpy (kcal/mol) |
| --- | --- | --- |
| C-C | vinyl radical, [CH]=C + [CH]=C(Cl)C(=O)C(C)C | 117.9 |
| C-Cl | C=CC=[C]C(=O)C(C)C + chlorine atom, [Cl] | 94.3 |
| C-C | C=CC=[C]Cl + CC(C)[C]=O | 94.2 |
| C-C | C=CC=C(Cl)[C]=O + isopropyl radical, C[CH]C | 81.7 |
| C-C | C=CC=C(Cl)C(=O)[CH]C + methyl radical, [CH3] | 79.2 |
| C-H | [CH]=CC=C(Cl)C(=O)C(C)C + hydrogen atom, [H] | 112.7 |
| C-H | C=[C]C=C(Cl)C(=O)C(C)C + hydrogen atom, [H] | 96.0 |
| C-H | C=C[C]=C(Cl)C(=O)C(C)C + hydrogen atom, [H] | 103.5 |
| C-H | C=CC=C(Cl)C(=O)[C](C)C + hydrogen atom, [H] | 89.9 |
| C-H | [CH2]C(C)C(=O)C(Cl)=CC=C + hydrogen atom, [H] | 101.2 |

COC(Br)CO

| bond | radicals formed | bond dissociation enthalpy (kcal/mol) |
| --- | --- | --- |
| C-O | methyl radical, [CH3] + [O]C(Br)CO | 84.5 |
| C-O | methoxy radical, C[O] + OC[CH]Br | 90.1 |
| C-Br | CO[CH]CO + bromine atom, [Br] | 70.7 |
| C-C | CO[CH]Br + [CH2]O | 87.3 |
| C-O | [CH2]C(Br)OC + hydroxyl radical, [OH] | 93.0 |
| C-H | [CH2]OC(Br)CO + hydrogen atom, [H] | 98.8 |
| C-H | CO[C](Br)CO + hydrogen atom, [H] | 97.6 |
| O-H | COC(Br)C[O] + hydrogen atom, [H] | 107.0 |

-----

Bond strengths, calculated (gas phase, 298.15 K, ±2 kJ/mol)

O=CC1CCN(C(F)(F)F)C(=O)C1:

bond: radicals formed, bond dissociation enthalpy (kJ/mol)
- C-C: [CH]=O + O=C1C[CH]CCN1C(F)(F)F, 341.1
- C-H: O=C[C]1CCN(C(F)(F)F)C(=O)C1 + [H], 366.3
- C-H: O=[C]C1CCN(C(F)(F)F)C(=O)C1 + [H], 375.8
- C-H: O=CC1[CH]C(=O)N(C(F)(F)F)CC1 + [H], 390.3
- C-H: O=CC1C[CH]N(C(F)(F)F)C(=O)C1 + [H], 395.9
- C-N: O=CC1CC[N]C(=O)C1 + F[C](F)F, 413.0
- C-H: O=CC1[CH]CN(C(F)(F)F)C(=O)C1 + [H], 418.2